Tuesday, September 13, 2011

Sweet Escape

What follows is a data listing that someone left in the text.
Crystal structures (calculated, ±5 kJ/mol per atom)

Rb2AgTmCl6
Space group Fm-3m (No. 225), 40 atoms in the conventional cell
Cell: a = 10.501 Å
Rb ×8 at 0.2500 0.7500 0.7500
Tm ×4 at 0.5000 0.0000 0.0000
Ag ×4 at 0.0000 0.0000 0.0000
Cl ×24 at 0.7450 0.5000 0.5000
Volume 289.5 Å³ per formula unit, formation energy -2050 kJ/mol

---

Ag2ReCl6
Space group R-3 (No. 148), 27 atoms in the conventional cell
Cell: a = 6.542 Å, c = 16.496 Å
Re ×3 at 0.3333 0.6667 0.1667
Ag ×6 at 0.0000 0.0000 0.2184
Cl ×18 at 0.0182 0.6203 0.2491
Volume 203.8 Å³ per formula unit, formation energy -637 kJ/mol

---

TlAgCl3
Space group P-1 (No. 2), 10 atoms in the conventional cell
Cell: a = 6.987 Å, b = 7.010 Å, c = 7.081 Å, α = 118.80 °, β = 90.87 °, γ = 118.84 °
Tl ×2 at 0.2429 0.4919 0.2459
Ag ×1 at 0.5000 0.0000 0.0000
Ag ×1 at 0.0000 0.0000 0.5000
Cl ×2 at 0.7086 0.9534 0.2334
Cl ×2 at 0.7692 0.0285 0.7907
Cl ×2 at 0.2227 0.4680 0.6948
Volume 126.0 Å³ per formula unit, formation energy -340 kJ/mol

---

Ag3YCl6
Space group R-3 (No. 148), 30 atoms in the conventional cell
Cell: a = 6.851 Å, c = 18.295 Å
Y ×3 at 0.0000 0.0000 0.0000
Ag ×6 at 0.3333 0.6667 0.8685
Ag ×3 at 0.6667 0.3333 0.8333
Cl ×18 at 0.0159 0.3680 0.7517
Volume 247.9 Å³ per formula unit, formation energy -1389 kJ/mol

---

Cs2AgCoF6
Space group Fm-3m (No. 225), 40 atoms in the conventional cell
Cell: a = 8.747 Å
Cs ×8 at 0.7500 0.7500 0.7500
Co ×4 at 0.5000 0.5000 0.0000
Ag ×4 at 0.0000 0.5000 0.0000
F ×24 at 0.7204 0.5000 0.0000
Volume 167.3 Å³ per formula unit, formation energy -2273 kJ/mol

---

Li2AgCoF6
Space group Fm-3m (No. 225), 40 atoms in the conventional cell
Cell: a = 8.202 Å
Li ×8 at 0.2500 0.7500 0.7500
Co ×4 at 0.0000 0.5000 0.0000
Ag ×4 at 0.0000 0.0000 0.0000
F ×24 at 0.7224 0.0000 0.0000
Volume 137.9 Å³ per formula unit, formation energy -1930 kJ/mol

---

Ag2MgCo6H4P6O24
Space group P1 (No. 1), 43 atoms in the conventional cell
Cell: a = 6.407 Å, b = 8.826 Å, c = 8.923 Å, α = 84.80 °, β = 73.57 °, γ = 74.98 °
Mg ×1 at 0.9130 0.6670 0.9933
Co ×1 at 0.7530 0.2217 0.7301
Co ×1 at 0.3802 0.8659 0.5640
Co ×1 at 0.9426 0.4779 0.7238
Co ×1 at 0.5929 0.1413 0.4621
Co ×1 at 0.2546 0.3594 0.0725
Co ×1 at 0.2130 0.7651 0.2877
Ag ×1 at 0.8194 0.5369 0.4509
Ag ×1 at 0.2374 0.4809 0.4764
P ×1 at 0.7093 0.8705 0.2150
P ×1 at 0.2535 0.1486 0.8067
P ×1 at 0.6064 0.4305 0.1839
P ×1 at 0.8717 0.8440 0.6519
P ×1 at 0.4214 0.5828 0.8112
P ×1 at 0.1161 0.1466 0.3809
H ×1 at 0.6355 0.1816 0.1466
H ×1 at 0.7666 0.9490 0.8835
H ×1 at 0.3746 0.8275 0.8642
H ×1 at 0.1821 0.0583 0.1473
O ×1 at 0.6875 0.8815 0.5709
O ×1 at 0.8223 0.9833 0.7714
O ×1 at 0.4246 0.7200 0.9086
O ×1 at 0.1569 0.0136 0.2553
O ×1 at 0.6122 0.3699 0.3489
O ×1 at 0.8836 0.7035 0.7667
O ×1 at 0.4140 0.6388 0.6481
O ×1 at 0.1323 0.2934 0.2845
O ×1 at 0.8126 0.4848 0.0949
O ×1 at 0.5895 0.2860 0.0932
O ×1 at 0.2691 0.9781 0.7795
O ×1 at 0.2552 0.1670 0.9753
O ×1 at 0.6987 0.0373 0.2546
O ×1 at 0.6891 0.8682 0.0478
O ×1 at 0.4519 0.2089 0.6943
O ×1 at 0.0297 0.2533 0.7797
O ×1 at 0.5264 0.7976 0.3275
O ×1 at 0.2128 0.5229 0.9043
O ×1 at 0.0930 0.8378 0.5281
O ×1 at 0.3839 0.5496 0.1845
O ×1 at 0.8861 0.1578 0.4964
O ×1 at 0.6261 0.4469 0.8125
O ×1 at 0.2938 0.0950 0.4695
O ×1 at 0.9459 0.7587 0.2060
Volume 467.3 Å³ per formula unit, formation energy -7718 kJ/mol

---

AgCo7La4Sm4O24
Space group P1 (No. 1), 40 atoms in the conventional cell
Cell: a = 7.601 Å, b = 7.631 Å, c = 7.643 Å, α = 90.78 °, β = 90.21 °, γ = 90.10 °
The text goes on here.

   Sitting in a corner of my room with nothing but my thoughts. Those cruel, heartless thoughts that plague me on nights like this. Alone, like always. God knows where he is tonight. Probably getting his dick sucked by some little boy he picked up at the adult store. After all, those are his favorite. Young, naive boys who say they're older than they really are, just now experiencing the wonders of the flesh. You can almost always convince those to do whatever it is you want that night. At least he did.
   He left over an hour ago, after our heated argument. He doesn't like me talking to my friends, and after going through my call history on my cell phone, he learned I did just that today. We argued, yelling every curse word in existence at each other. And when there was nothing more to say, he pulled his vanishing act on me once again. Serves me right for forgetting to erase those calls.
   How did I ever end up here? In this one sided relationship. I threw everything away for a chance at happiness with him. God, I was so stupid. I suppose I still am, I haven't left him after all. But then again, I probably never will. I love him, how could I? What a horrible feeling, being torn in half is. Part of me yearns for a way out, while the other side can't imagine a life without him. And so here I am, enduring this sick love. This love that takes more away from me than what it gives. I realize that now, I have for some time, but I'd never admit it.
   I never let on about my feelings. I'm too proud to let somebody see me down. Even he doesn't realize his actions are tearing away at my insides. How would he? I cry in the shower so he won't hear me, and I never forget to slap on a new smile once I'm out. But, I'm at that point now where it's becoming to difficult to do this. I feel like I'm too busy acting like everything is OK so that people won't worry. I'd hate to be a burden. It's exhausting keeping up appearances.
   Why go on? If this is the life I was meant to have, I don't want it. It isn't living anymore, it's dying a little more each day, a slow, painful death. I know what I have to do. If I can't be happy with him, and I won't be happy without him, it all has to end here. I'm the only one who can bring an end to this twisted carousel ride.
   I'm not sure when I grabbed the knife, I just know I held it firmly in my right hand now. I can't help but smile at the thought of what I'm planning to do, pressing the blade against my left wrist, ever so gently running the teeth across my skin. The blade calling my name, offering peace at last. Peace from what this existence has become. Sadness, insanity, tears for the man who cannot love me back. Can not or will not, I'm not even sure anymore, All I know is I'm tired of this shit, tired of it all. I just want to rest my troubled mind and tattered heart.
   I'm glad he isn't here. He won't be able to barge in and attempt to stop me. No sir, no one will know, until it's too late. And oh, how I bet they'll miss me then. They'll regret the way they treated me all these years. How they so conveniently forgot me here in this corner, left to fend for myself. The time they never made for me, they now will wish they had. Fuck you all! This is my final revenge. Now my name shall plague all of your minds, especially yours, my wretched lover.
   Without hesitation, I must do this now. Make it quick, no use in suffering anymore. I push down on the blade, ripping it across my wrist. The pain instantly shoots out in all directions like a spring of water. Except this isn't water, nothing so pure can come from me. I am after all the disease everyone turns away from.

   Blood, so much blood.

   Who would think so much blood coursed through these veins? I feel it running down my arm, hot and seeking a way to leave this crippled source behind. I look around me as I sink onto the floor, weak from the loss of blood I assume. I hear the carpet SQUISH beneath me, soaked in my crimson shame.
   I did it! No more of this sad life for me. I'm free. I guess I had the strength after all to leave you asshole! You can't hurt me anymore, not where I'm going.
   Why do I feel so thirsty? If I had known I'd be feeling like this I would have had enough sense to have a glass of water next to me when I did this. Oh well, that's all behind me now. Now, I have to simply wait for the comforting darkness, the eternal bliss that comes with death's kiss. Perhaps even happiness.
   I hear the neighbor's dogs barking outside as I lay down on the floor. Barking, they're always barking at nothing. Should have taken care of you guys first. Then that way I could have the silence I yearn for now. Let me close my eyes. Let me try closing my mind to everything that is around me, everything I'm leaving behind. No more barking. No more anything. Peace at last. And then silence most sweet.


  1. If one thing I learned in this lifelong stupidity that I have put myself through is this: No one - and I mean no one - is worth that much trouble. You are still young and have so many adventures left, so many more pages to write. Clean your nose, hike up the pants and set your foot down with the little rascal. If you can't come to a mutual agreement with your relationship - then move on. Boyfriends come and go, yet in the end, when the dust has settled - only you remain. Point is - how are you going to handle it?

  2. Thank you so much for the advice Luis. However, I guess I should have made a note that this was written about an event that happened years ago. The cut is now a scar, a constant reminder of never allowing myself to feel this for anybody again. But again, I thank you so much, your concern means the world to me!
